== To do ==
Count the lines further down that hold "group".

== Input ==
Crystal structures (calculated, ±0.05 eV/atom)

### Mg9Si5
Space group P1 (No. 1), 28 atoms in the conventional cell
Cell: a = 6.197 Å, b = 7.467 Å, c = 13.391 Å, α = 79.93 °, β = 79.88 °, γ = 68.93 °
Mg ×1 at 0.9058 0.9710 0.3144; neighbours 5 Si at 2.64–2.90 Å, 7 Mg at 2.97–3.48 Å
Mg ×1 at 0.6171 0.8778 0.5300; neighbours 4 Si at 2.66–3.10 Å, 6 Mg at 3.13–3.48 Å
Mg ×1 at 0.4695 0.7736 0.3278; neighbours 4 Si at 2.79–3.08 Å, 7 Mg at 2.97–3.48 Å
Mg ×1 at 0.0471 0.1414 0.4812; neighbours 4 Si at 2.72–2.95 Å, 6 Mg at 2.98–3.48 Å
Mg ×1 at 0.0146 0.5273 0.3660; neighbours 4 Si at 2.74–2.87 Å, 5 Mg at 2.98–3.30 Å
Mg ×1 at 0.4865 0.4411 0.5243; neighbours 4 Si at 2.69–2.80 Å, 4 Mg at 3.05–3.40 Å
Mg ×1 at 0.4812 0.8757 0.7828; neighbours 4 Si at 2.61–2.72 Å, 6 Mg at 2.93–3.34 Å
Mg ×1 at 0.2806 0.5323 0.8741; neighbours 4 Si at 2.77–2.91 Å, 6 Mg at 3.06–3.45 Å
Mg ×1 at 0.4655 0.1025 0.9546; neighbours 4 Si at 2.62–2.95 Å, 7 Mg at 2.94–3.18 Å
Mg ×1 at 0.9941 0.0397 0.9663; neighbours 4 Si at 2.66–2.81 Å, 5 Mg at 3.09–3.50 Å
Mg ×1 at 0.8081 0.4939 0.8468; neighbours 4 Si at 2.58–2.76 Å, 7 Mg at 2.93–3.37 Å
Mg ×1 at 0.6943 0.6956 0.0397; neighbours 4 Si at 2.71–2.85 Å, 5 Mg at 2.97–3.29 Å
Mg ×1 at 0.9834 0.4928 0.6153; neighbours 4 Si at 2.57–3.12 Å, 7 Mg at 3.05–3.36 Å
Mg ×1 at 0.9989 0.3122 0.1532; neighbours 4 Si at 2.79–3.10 Å, 6 Mg at 3.11–3.50 Å
Mg ×1 at 0.6882 0.1966 0.7277; neighbours 4 Si at 2.65–2.99 Å, 7 Mg at 3.03–3.45 Å
Mg ×1 at 0.5684 0.0694 0.1645; neighbours 4 Si at 2.69–2.78 Å, 7 Mg at 2.94–3.37 Å
Mg ×1 at 0.1255 0.8380 0.6658; neighbours 4 Si at 2.69–2.94 Å, 6 Mg at 3.03–3.35 Å
Mg ×1 at 0.3948 0.4974 0.1907; neighbours 5 Si at 2.60–2.89 Å, 6 Mg at 2.99–3.47 Å
Si ×1 at 0.2050 0.2313 0.8056; neighbours 1 Si at 2.42 Å, 7 Mg at 2.58–3.12 Å
Si ×1 at 0.3087 0.1593 0.6307; neighbours 1 Si at 2.42 Å, 7 Mg at 2.58–2.99 Å
Si ×1 at 0.0978 0.7653 0.4777; neighbours 8 Mg at 2.64–2.80 Å
Si ×1 at 0.9536 0.7324 0.1735; neighbours 1 Si at 2.56 Å, 6 Mg at 2.69–3.10 Å
Si ×1 at 0.8692 0.8394 0.8547; neighbours 8 Mg at 2.65–2.86 Å
Si ×1 at 0.4230 0.1889 0.3518; neighbours 1 Si at 2.46 Å, 7 Mg at 2.70–3.10 Å
Si ×1 at 0.6144 0.3586 0.0214; neighbours 8 Mg at 2.60–3.10 Å
Si ×1 at 0.2482 0.9108 0.1345; neighbours 1 Si at 2.56 Å, 8 Mg at 2.76–2.99 Å
Si ×1 at 0.7047 0.3571 0.3372; neighbours 1 Si at 2.46 Å, 7 Mg at 2.69–2.95 Å
Si ×1 at 0.5517 0.5784 0.6881; neighbours 8 Mg at 2.57–2.89 Å
Volume 282.5 Å³ per formula unit, formation energy -0.021 eV/atom

### Mg2Si3
Space group C2/m (No. 12), 20 atoms in the conventional cell
Cell: a = 11.712 Å, b = 3.526 Å, c = 9.438 Å, β = 114.15 °
Mg ×4 at 0.3140 0.5000 0.9114; neighbours 8 Si at 2.69–2.98 Å, 3 Mg at 3.03–3.20 Å
Mg ×4 at 0.8559 0.0000 0.6151; neighbours 6 Si at 2.75–2.85 Å, 3 Mg at 3.03–3.09 Å
Si ×4 at 0.1073 0.5000 0.5991; neighbours 3 Si at 2.43 Å, 4 Mg at 2.84–2.95 Å
Si ×4 at 0.1114 0.0000 0.7785; neighbours 4 Si at 2.43–2.61 Å, 4 Mg at 2.69–2.81 Å
Si ×4 at 0.9889 0.5000 0.8657; neighbours 3 Si at 2.44–2.61 Å, 6 Mg at 2.85–2.98 Å
Volume 88.9 Å³ per formula unit, formation energy 0.120 eV/atom

### Mg5Si9
Space group P1 (No. 1), 28 atoms in the conventional cell
Cell: a = 7.517 Å, b = 7.606 Å, c = 10.689 Å, α = 108.07 °, β = 95.39 °, γ = 110.44 °
Mg ×1 at 0.0476 0.4301 0.4352; neighbours 5 Si at 2.68–2.96 Å, 5 Mg at 3.07–3.35 Å
Mg ×1 at 0.8984 0.0771 0.5716; neighbours 5 Si at 2.69–2.95 Å, 4 Mg at 3.12–3.35 Å
Mg ×1 at 0.4189 0.8222 0.4453; neighbours 7 Si at 2.81–3.11 Å, 3 Mg at 3.26–3.34 Å

== Result ==
3